When setting up an assistive listening system in your venue it is important to remember that speech is paramount. However, in many religious contexts and performing art venues, music will accompany the spoken word and is generally mixed through the sound system at a higher volume than the spoken word. In order to account for this, when setting up the assistive listening system, it is best to take a feed from the main (L/R or Mono) output of the console and run that signal through a compressor before sending it to the assistive listening transmitter.
As Production Director at Park Cities Baptist Church in Dallas, Texas, with a weekly attendance of 2,500 congregants and 50+ assistive listening users, I use a mono matrix output fed from the left and right main outputs on our Soundcraft Vi1 digital console. I also use the onboard compressor to compensate for the decibel fluctuation between music and the spoken word before sending the signal to the assistive listening transmitter. If you are using a console that doesn’t have matrix outputs, you can also use a mono or record output. Or, as a last resort, you can use a post-fader auxiliary output with all of the individual channel’s “aux” sends set to nominal. The compressor is key!
Unrelated to the text above, a table of results:
~~~
Lowest-energy products of mixtures of solids, 0 K (computed)

UCl6 + W ⟶ UCl4 + WCl2   -44 ± 4 kcal/mol
PCl5 + 5 Cs ⟶ P + 5 CsCl   -426 ± 5 kcal/mol
MoCl4 + AsCl5 ⟶ AsCl3 + MoCl6   -10 ± 1.8 kcal/mol
2 PdS2 + BaS ⟶ BaS3 + 2 PdS   -5 ± 4 kcal/mol
2 XeF4 + TcF4 ⟶ TcF6 + 2 XeF3   -32 ± 3 kcal/mol
LaBr3 + Bi: no products of lower energy found
CuO + Mg ⟶ Cu + MgO   -107 ± 1.4 kcal/mol
TbCl3 + DyCl3: no products of lower energy found
Tm2Se3 + 6 Li ⟶ 2 Tm + 3 Li2Se   -56 ± 10 kcal/mol
P2O5 + 3 Na2O ⟶ 2 Na3PO4   -256 ± 6 kcal/mol


SbCl5 + V ⟶ SbCl3 + VCl2   -4.01 ± 0.14 eV
Sr3N2 + 2 Gd ⟶ 3 Sr + 2 GdN   -4.03 ± 0.6 eV
NdCl3 + Sn: no products of lower energy found
2 Cr2O3 + 3 EuO ⟶ Cr + 3 EuCrO3   -2.65 ± 0.3 eV
PdBr2 + Fe ⟶ Pd + FeBr2   -1.26 ± 0.08 eV
Sm2Te3 + HgTe: no products of lower energy found
4 IrI3 + 3 Hf ⟶ 4 Ir + 3 HfI4   -12.56 ± 0.4 eV
Rb2S + Pu ⟶ 2 Rb + PuS   -0.65 ± 0.3 eV


ZrTe2 + Ho2Te3: no products of lower energy found
ReCl4 + LaCl3: no products of lower energy found
ThO2 + PbO: no products of lower energy found
Lu2Se3 + Pd: no products of lower energy found
TlF3 + NaF: no products of lower energy found
4 MoO2 + 4 Rb2O = Mo + 2 Rb + 3 Rb2MoO4   -8.98 ± 0.5 eV


AgBr + CeBr3: no products of lower energy found

FeF3 + Ag: no products of lower energy found

ZrSe2 + Hg: no products of lower energy found

* * *

## Relaxed crystal structure (computed, from a machine-learned potential, ±3 kJ/mol per atom)

### Hg3S2ICl
Space group C2/m (No. 12), 56 atoms in the conventional cell
Cell: a = 17.950 Å, b = 8.927 Å, c = 12.977 Å, β = 132.32 °
Hg ×4 at 0.5000 0.2165 0.0000; neighbours 2 S at 2.41 Å, 2 Cl at 3.01 Å, 2 I at 3.35 Å
Hg ×4 at 0.6102 0.5000 0.2703; neighbours 2 S at 2.43 Å, 1 Cl at 2.81 Å, 3 I at 3.22–3.60 Å
Hg ×4 at 0.7500 0.7500 0.0000; neighbours 2 S at 2.41 Å, 2 Cl at 3.13 Å, 2 I at 3.20 Å
Hg ×4 at 0.4082 0.0000 0.2829; neighbours 2 S at 2.41 Å, 2 I at 3.01–3.31 Å
Hg ×8 at 0.7699 0.2171 0.2953; neighbours 2 S at 2.43 Å, 1 Cl at 2.73 Å, 1 I at 3.17 Å
S ×8 at 0.3806 0.7332 0.2496; neighbours 3 Hg at 2.41–2.43 Å
S ×8 at 0.6152 0.2300 0.2503; neighbours 3 Hg at 2.41–2.43 Å
I ×4 at 0.1345 0.5000 0.5055; neighbours 5 Hg at 3.01–3.39 Å
I ×4 at 0.3744 0.5000 0.9925; neighbours 6 Hg at 3.20–3.60 Å
Cl ×4 at 0.8702 0.0000 0.4961; neighbours 3 Hg at 2.73–2.81 Å
Cl ×4 at 0.3658 0.0000 0.9873; neighbours 4 Hg at 3.01–3.13 Å
Volume 192.2 Å³ per formula unit, formation energy −274 kJ/mol

---

## Relaxed crystal structures (±0.05 eV per atom)

Li3V3P8O29
Space group P1 (No. 1), 86 atoms in the conventional cell
Cell: a = 9.419 Å, b = 9.548 Å, c = 14.473 Å, α = 84.21 °, β = 88.34 °, γ = 60.73 °
Li: neighbours 4 O at 1.81–2.43 Å
V: neighbours 6 O at 1.76–2.03 Å
P: neighbours 4 O at 1.45–1.61 Å
O: neighbours 1 to 2 P at 1.45–1.61 Å, 0 to 2 Li at 1.81–2.43 Å, 0 to 1 V at 1.76–2.03 Å
Volume 564.7 Å³ per formula unit, formation energy -101.37 eV per formula unit

Ta2MoTc
Space group Fm-3m (No. 225), 16 atoms in the conventional cell
Cell: a = 6.369 Å
Ta ×8 at 0.2500 0.7500 0.2500; neighbours 4 Mo at 2.76 Å, 4 Tc at 2.76 Å, 6 Ta at 3.18 Å
Tc ×4 at 0.0000 0.0000 0.5000; neighbours 8 Ta at 2.76 Å, 6 Mo at 3.18 Å
Mo ×4 at 0.0000 0.0000 0.0000; neighbours 8 Ta at 2.76 Å, 6 Tc at 3.18 Å
Volume 64.6 Å³ per formula unit, formation energy -1.47 eV per formula unit
Same arrangement of atoms: Pd2CuSn, Ta2VTc, MgTiIr2, V2CrTc

CrNi3Sb4
Space group P-3m1 (No. 164), 8 atoms in the conventional cell
Cell: a = 3.949 Å, c = 10.522 Å
~~~
If you aren’t running a digital audio console, consider the purchase of a compressor as part of the overall assistive listening purchase. When setting the compressor, I start with a 5:1 ratio before adjusting the threshold just under the average spoken word. Then set the input volume on the assistive listening transmitter. Further compressor adjustments may be needed, but this is a good starting point.
Your final step is to take an assistive listening receiver with headphones and listen to the end result during a live production or service. At this point make your final compressor adjustments and set the “contour” on your ALS transmitter to optimize speech intelligibility. Input from those who have hearing loss and use of the system is important. Consider asking several users of the assistive listening system how it sounds to them, then make adjustments as reoccurring complaints/suggestions occur.
What follows is calculated results that someone left in the piece.
<<<
# Crystal structures (calculated, ±5 kJ/mol per atom)

LiAu2Al
Space group Fm-3m (No. 225), 16 atoms in the conventional cell
Cell: a = 6.186 Å
Li ×4 at 0.5000 0.5000 0.5000
Al ×4 at 0.0000 0.0000 0.0000
Au ×8 at 0.2500 0.7500 0.2500
Volume 59.2 Å³ per formula unit, formation energy -190 kJ/mol
Same arrangement of atoms: Dy2IrPd, Zr2FeOs, LiSc2Pd, Tb2IrAg

---

MgAu2Al
Space group Cm (No. 8), 8 atoms in the conventional cell
Cell: a = 9.222 Å, b = 3.308 Å, c = 4.482 Å, β = 104.71 °
Mg ×2 at 0.0043 0.0000 0.0438
Al ×2 at 0.2423 0.0000 0.6960
Au ×2 at 0.2460 0.5000 0.2080
Au ×2 at 0.0072 0.5000 0.5522
Volume 66.1 Å³ per formula unit, formation energy -157 kJ/mol

---

Mg16AuAl12
Space group R3m (No. 160), 87 atoms in the conventional cell
Cell: a = 14.612 Å, c = 9.200 Å
Mg ×9 at 0.1344 0.8656 0.5493
Mg ×9 at 0.2168 0.7832 0.7812
Mg ×9 at 0.9078 0.0922 0.5125
Mg ×3 at 0.0000 0.0000 0.0035
Mg ×18 at 0.9574 0.3169 0.6362
Al ×9 at 0.7945 0.2055 0.3914
Al ×9 at 0.0632 0.9368 0.2891
Al ×18 at 0.3332 0.8511 0.4836
Au ×3 at 0.0000 0.0000 0.7082
Volume 567.0 Å³ per formula unit, formation energy -125 kJ/mol
Same arrangement of atoms: Mg16CuAl12

-----

## Crystal structures (calculated, ±0.05 eV/atom)

### KSbO3
Space group Fd-3m (No. 227), 80 atoms in the conventional cell, origin choice 2
Cell: a = 10.413 Å
K ×16 at 0.2500 0.0000 0.7500; neighbours 6 O at 2.63 Å
Sb ×16 at 0.2500 0.5000 0.7500; neighbours 6 O at 1.98 Å
O ×48 at 0.1250 0.6250 0.8195; neighbours 2 Sb at 1.98 Å, 2 K at 2.63 Å
Volume 70.6 Å³ per formula unit, formation energy -1.851 eV/atom
Same arrangement of atoms: NaSbO3, AgAuO3, PbOsO3, PbTcO3

### Dy12Co5Sn
Space group Immm (No. 71), 36 atoms in the conventional cell
Cell: a = 9.198 Å, b = 9.318 Å, c = 9.885 Å
Dy ×8 at 0.2830 0.1831 0.5000; neighbours 4 Co at 2.86–3.11 Å, 10 Dy at 3.41–3.99 Å, 1 Sn at 3.56 Å
Dy ×8 at 0.3106 0.0000 0.1791; neighbours 3 Co at 2.68–2.85 Å, 1 Sn at 3.36 Å, 10 Dy at 3.40–3.61 Å
Dy ×8 at 0.0000 0.1907 0.2773; neighbours 3 Co at 2.66–3.30 Å, 1 Sn at 3.27 Å, 12 Dy at 3.40–4.76 Å
Co ×4 at 0.0000 0.5000 0.8856; neighbours 1 Co at 2.26 Å, 8 Dy at 2.68–3.30 Å
Co ×4 at 0.0000 0.3509 0.5000; neighbours 8 Dy at 2.66–3.04 Å, 2 Co at 2.78–3.27 Å
Co ×2 at 0.0000 0.0000 0.5000; neighbours 8 Dy at 2.83–3.11 Å, 2 Co at 3.27 Å
Sn ×2 at 0.5000 0.5000 0.5000; neighbours 12 Dy at 3.27–3.56 Å
Volume 423.6 Å³ per formula unit, formation energy -0.286 eV/atom

### LiDySn2
Space group Cmcm (No. 63), 16 atoms in the conventional cell
Cell: a = 4.343 Å, b = 18.824 Å, c = 4.384 Å
Li ×4 at 0.5000 0.8262 0.7500; neighbours 5 Sn at 2.43–2.61 Å, 4 Dy at 3.33 Å
Dy ×4 at 0.5000 0.6074 0.7500; neighbours 10 Sn at 3.30–3.60 Å, 4 Li at 3.33 Å, 6 Dy at 4.34–4.60 Å
Sn ×4 at 0.5000 0.9551 0.7500; neighbours 1 Li at 2.43 Å, 2 Sn at 2.77 Å, 6 Dy at 3.30–3.60 Å
Sn ×4 at 0.0000 0.7490 0.7500; neighbours 4 Li at 2.61 Å, 4 Sn at 3.09 Å, 4 Dy at 3.44–3.48 Å
Volume 89.6 Å³ per formula unit, formation energy -0.547 eV/atom

-----

L2AgAsF6 (Fm-3m), L = K, Rb and Cs (computed, ±3 kJ/mol per atom)

compound   a (Å)  volume per formula unit (Å³)  L–F distance (Å)  formation energy (kJ/mol)
K2AgAsF6   8.766  168.4                         3.10              -2144
Rb2AgAsF6  8.826  171.9                         3.13              -2182
Cs2AgAsF6  8.971  180.5                         3.18              -2213

---

Crystal structures (±0.03 eV/atom)

AgAsF6
Space group Fm-3m (No. 225), 32 atoms in the conventional cell
Cell: a = 8.361 Å
>>>
At Park Cities Baptist Church, we use a separate assistive listening transmitter as a translation system for our Spanish speaking members. Setup of the system for this situation is simple. Plug any microphone into the XLR or 1/4” input in the back of the Listen Technologies transmitter. Speak into the microphone at a normal level while setting the input volume on the LT-800 transmitter. A compressor is not necessary for this situation since the assistive listening system will only be handling the spoken word from a single person.
One last consideration for the venue. Promote the fact that the assistive listening system is available and how to pick up a receiver. Promotion can be done via the website, programs, and newsletters as well as in-venue digital signage.